First thing's first. I echo Swan's joy at sharing Haley with a fan base that was in full force last night. I saw familiar faces from last time we were in Vegas, Swan, Yanni, Bluesman, Greg and Mona. We also met new faces, Tim had brought his wife and daughter, we met ISCAT and airhigh, Rachel brought her friend Hannah who were both dressed to the nines, it was a very friendly and enthusiastic group.
I met Pat first and enjoyed lunch where we got better acquainted and shared our anticipation for what was to come this night.
(a table of results from elsewhere)
____________
Crystal structures (computed, ±0.05 eV per atom)

Ba2HgSn
Space group Fm-3m (No. 225), 16 atoms in the conventional cell
Cell: a = 8.318 Å
Ba ×8 at 0.2500 0.7500 0.2500; neighbours 4 Sn at 3.60 Å, 4 Hg at 3.60 Å, 6 Ba at 4.16 Å
Sn ×4 at 0.0000 0.0000 0.0000; neighbours 8 Ba at 3.60 Å
Hg ×4 at 0.0000 0.5000 0.0000; neighbours 8 Ba at 3.60 Å
Volume 143.9 Å³ per formula unit, formation energy -2.95 eV per formula unit
Same arrangement of atoms: Yb2AgGe, NaBa2In, Sc2CuZn, Ca2TlPb

BaSrHg2
Space group Fm-3m (No. 225), 16 atoms in the conventional cell
Cell: a = 8.051 Å
Ba ×4 at 0.0000 0.0000 0.5000; neighbours 8 Hg at 3.49 Å, 6 Sr at 4.03 Å
Sr ×4 at 0.5000 0.5000 0.0000; neighbours 8 Hg at 3.49 Å, 6 Ba at 4.03 Å
Hg ×8 at 0.7500 0.7500 0.7500; neighbours 4 Ba at 3.49 Å, 4 Sr at 3.49 Å
Volume 130.4 Å³ per formula unit, formation energy -2.34 eV per formula unit
Same arrangement of atoms: CaMgTl2, EuHg2In, SrCaIn2, Mg2LaEr

Ba2HgTl
Space group Fm-3m (No. 225), 16 atoms in the conventional cell
Cell: a = 8.301 Å
Ba ×8 at 0.7500 0.7500 0.7500; neighbours 4 Tl at 3.59 Å, 4 Hg at 3.59 Å, 6 Ba at 4.15 Å
Tl ×4 at 0.5000 0.5000 0.5000; neighbours 8 Ba at 3.59 Å
Hg ×4 at 0.0000 0.5000 0.5000; neighbours 8 Ba at 3.59 Å
Volume 143.0 Å³ per formula unit, formation energy -2.31 eV per formula unit
Same arrangement of atoms: Pm2CuSn, Ho2PtCu, NaSr2Cd, Lu2PdCu

BaHg2Tl
Space group Fm-3m (No. 225), 16 atoms in the conventional cell
Cell: a = 7.691 Å
Ba ×4 at 0.5000 0.5000 0.5000; neighbours 8 Hg at 3.33 Å, 6 Tl at 3.85 Å
Tl ×4 at 0.0000 0.0000 0.0000; neighbours 8 Hg at 3.33 Å, 6 Ba at 3.85 Å
Hg ×8 at 0.7500 0.2500 0.7500; neighbours 4 Tl at 3.33 Å, 4 Ba at 3.33 Å
Volume 113.7 Å³ per formula unit, formation energy -1.90 eV per formula unit
Same arrangement of atoms: LaEuHg2, LiCdHg2, DyTmCu2, Be2PdAu

Ba20Zn5Hg99
Space group F-43m (No. 216), 496 atoms in the conventional cell
Cell: a = 23.159 Å
Ba ×16 at 0.1537 0.8463 0.8463
Ba ×16 at 0.9042 0.0958 0.0958
Ba ×24 at 0.2500 0.7500 0.4322
Ba ×24 at 0.5000 0.5000 0.3021
Zn ×4 at 0.2500 0.2500 0.7500
Zn ×16 at 0.6185 0.3815 0.3815
Hg ×96 at 0.0139 0.7808 0.8692
Hg ×48 at 0.0433 0.8651 0.9567
Hg ×48 at 0.6028 0.2540 0.3972
Hg ×48 at 0.1102 0.7030 0.8898
Hg ×16 at 0.5509 0.4491 0.4491
Hg ×16 at 0.4255 0.5745 0.5745
Hg ×16 at 0.2966 0.7034 0.7034
Hg ×16 at 0.6844 0.3156 0.3156
Hg ×16 at 0.8206 0.1794 0.1794
Hg ×48 at 0.1481 0.4917 0.8519
Hg ×24 at 0.2500 0.7500 0.5831
Hg ×4 at 0.0000 0.0000 0.0000
Volume 3105.2 Å³ per formula unit, formation energy -50.46 eV per formula unit

LiBa2HoRuO6
Space group Immm (No. 71), 22 atoms in the conventional cell
Cell: a = 5.846 Å, b = 5.925 Å, c = 8.694 Å
Ba ×4 at 0.5000 0.5000 0.7081; neighbours 12 O at 2.82–3.24 Å
Li ×2 at 0.5000 0.5000 0.0000; neighbours 4 O at 2.01 Å
Ho ×2 at 0.5000 0.0000 0.5000; neighbours 6 O at 2.16–2.34 Å
Ru ×2 at 0.5000 0.0000 0.0000; neighbours 6 O at 2.00 Å
O ×8 at 0.7316 0.7498 0.0000; neighbours 1 Li at 2.01 Å, 1 Ru at 2.01 Å, 1 Ho at 2.16 Å, 4 Ba at 2.82–3.24 Å
O ×4 at 0.0000 0.5000 0.7304; neighbours 1 Ru at 2.00 Å, 1 Ho at 2.34 Å, 4 Ba at 2.93–3.01 Å
Volume 150.6 Å³ per formula unit, formation energy -27.83 eV per formula unit

Li3Ba2Ho3W8O32
Space group P1 (No. 1), 48 atoms in the conventional cell
Cell: a = 5.192 Å, b = 6.829 Å, c = 18.662 Å, α = 88.47 °, β = 89.59 °, γ = 68.04 °
Ba ×1 at 0.9629 0.0601 0.2571; neighbours 10 O at 2.64–3.22 Å
Ba ×1 at 0.0299 0.9371 0.7443; neighbours 10 O at 2.62–3.16 Å
____________
-- end --
Just before the show, Keith came out to greet a bunch of us who were there early. I chatted about the iTunes release, today, and that we wanted to do a toast for him on Friday to mark the occasion (I don't think Keith drinks, so I said, we need to toast anyways to celebrate and told him to let us know when the best time to do that will be. The guy took two flights to get here hours before the show, on fumes, yet he was smiling and congenial. He agreed to take a picture with us, there was clearly a lot of excitement and, dare I say it, 'love' in the air. As Swan said, there was almost family feel to the gathering, a celebration.
Not getting into too many specifics, but, for the first time in awhile, I felt that I could sit back and just enjoy the show, I saw others videoing and was able to relax and soak it all in. Thank you, guys for giving me the ability to not feel that self imposed 'mission' to video everything. I finally gave myself to enjoy
Greg, the resident "photographer supreme" helped me set up my new camera for low light photography. Setting it on automatic popped up the flash that, image wise, killed any sense of character, flattened out the image. I did video here and there, but for the most part I enjoyed the show and took some great pics, because of Greg's help putting the right iso, aperture and shutter speed. Turning off the automatic setting and therefore the flash. I promised myself I needed to take a few classes in photography to learn more about my new toy, which took some great pics.
Did I mention Greg brought a bunch of his photographs on matt boards of varying sizes to pass out to fans? Unlike last time, we were more familiar with each other and conversation flowed more freely in anticipation to the show.
Regarding the band, it must be understood that Keith and the new bass player (from CityWalk) probably had not performed together at all so 'rough patches' are expected. The main difference, obviously, is familiarity, that doesn't 'just happen'. IMO, Courtney's friendly, laid back demeanor was reflected in his playing style and we grew familiar with how he meshed with Haley and Keith.
Brandon's (thx F8) style, felt more...'aggressive'? I described it as 'attacking' style of bass playing, which obviously, is different from Courtney's laid back rhythm.
That is not necessarily a bad thing, as far as potential for this combination of players, moving forward. Into the set, because of Brandon's forceful bass playing, I felt that Keith accepted the challenge and changed his style to match Brandon's 'ferocity', Keith took on a more forceful playing style, which ended up 'working' in a different way. If they get the chance to learn each other through performance, I can see this working, perhaps leading to unexpected and artful outcomes. (Like Haley, Keith can play anything, and I imagine he would welcome the challenge)
Then there's Haley..... Chiara said they drove to Vegas, and as my encounter earlier showed, even that long trip in those kind of temperatures, Haley was still the sweet heart, the professional, the entertainer. There was no indication of fatigue or let down as she put on a show. She was more animated this go around, on stage, dancing and grooving... We were treated to new song, Red Hot Chilli Pepper's "Roller Coaster of Love" (the first song from the second break, started by Brandon and Keith with Haley off stage. It took many off guard to the show's beginning, just like All Blues did last time. She sang Blondie, and at least a couple other songs, I admit, I didn't know the name. She performed "Deedles Blues', so that was new.
Mona told me, that Chiara confirmed Haley would be performing "My Cake" which I then told Rachel, which Haley performed a couple songs later. What a rousing performance, and MY goodness, Keith's keys were blazing and funky, all sorts of 'tude... We applauded with appreciation at the performance. I wonder if she will release it as a single, since she has performed it in back to back appearance? It's obvious she likes it, the way she get's behind it and has fun with it.
Unfortunately, I didn't get to be with Pat, Swan and Yanni as they had an extended discussion with Haley because I wanted to spend time with Keith, Greg and Mona as they spoke about where he wanted to be headed. Today is a big day for this talent as his iTunes drops today. I told him I don't have an iTunes acct (I buy from Amazon, mostly cause it's familiar), but I got Pat to get it for me. This man is talented, and spending the $10 to support him is no big thing for the hours of enjoyment I've gained from listening to and being convinced of his talent as Haley's main keyboard man.
I soon broke off and joined the other's. I still couldn't hear very well the topics of discussions, especially since I essentially walked into the middle of a conversation. I kind of stayed on the periphery, trying to catch up with the discussion, but was mostly unsuccessful due to the noise of the Casino's music and ambient chatter. Haley, sensing I was hanging outside of the discussion, made a motion towards me, and looked and smiled, as if to indicate, 'join in'.... She is such an adept 'people person', so aware of the situation, and she does it with such ease. Before I left to join other Haliens for desert, I told Haley, we were excited for Keith's iTunes release, (she brightened when I mentioned it) and hope that she can join us ....
I apologize for the disjointed nature of my posting, but so much was going on and fatigue is setting in (Tim and I enjoyed a rousing and interesting discussion that went longer than either of us anticipated, after the show).... I'll post what pics I can. I will have to wake in a few hours to have breakfast with Greg and Mona (and Pat) who were only hear for Thusday's show. Greg insisted I bring pad and paper to take notes as he'd like to give me some insight into the mechanics of photography